/*
Crystal structures (calculated, from a machine-learned potential, ±5 kJ/mol per atom)

NaH8BO7
Space group P-1 (No. 2), 34 atoms in the conventional cell
Cell: a = 6.651 Å, b = 6.970 Å, c = 7.228 Å, α = 69.99 °, β = 78.88 °, γ = 64.87 °
Na ×1; neighbours 6 O at 2.31–2.46 Å
Na ×1; neighbours 6 O at 2.32–2.40 Å
B ×2; neighbours 4 O at 1.43–1.50 Å
H ×2; neighbours 1 O at 0.97 Å
H ×2; neighbours 1 O at 0.98 Å
H ×2; neighbours 1 O at 0.97 Å
H ×2; neighbours 1 O at 0.98 Å
H ×2; neighbours 1 O at 0.97 Å
H ×2; neighbours 1 O at 0.97 Å
H ×2; neighbours 1 O at 0.98 Å
H ×2; neighbours 1 O at 0.96 Å
O ×2; neighbours 2 H at 0.97 Å, 2 Na at 2.40–2.46 Å
O ×2; neighbours 2 H at 0.97 Å, 2 Na at 2.31 Å
O ×2; neighbours 2 H at 0.97 Å, 1 Na at 2.35 Å
O ×2; neighbours 1 H at 0.98 Å, 1 B at 1.43 Å, 1 Na at 2.41 Å
O ×2; neighbours 1 H at 0.96 Å, 1 B at 1.46 Å
O ×2; neighbours 1 O at 1.46 Å, 1 B at 1.50 Å
O ×2; neighbours 1 O at 1.46 Å, 1 B at 1.48 Å
Volume 142.3 Å³ per formula unit, formation energy -2252 kJ/mol

---

CrU8Se17
Space group C2/m (No. 12), 52 atoms in the conventional cell
Cell: a = 13.828 Å, b = 8.769 Å, c = 10.874 Å, β = 101.62 °
U ×8; neighbours 8 Se at 2.87–3.06 Å
U ×4; neighbours 8 Se at 2.87–2.94 Å
U ×4; neighbours 8 Se at 2.84–3.08 Å
Cr ×2; neighbours 6 Se at 2.43–2.53 Å
Se ×8; neighbours 4 U at 2.88–2.96 Å
Se ×8; neighbours 1 Cr at 2.53 Å, 3 U at 2.84–3.04 Å
Se ×4; neighbours 4 U at 2.87–2.97 Å
Se ×4; neighbours 1 Cr at 2.43 Å, 3 U at 2.87 Å
Se ×4; neighbours 4 U at 2.90–2.93 Å
Se ×4; neighbours 4 U at 2.99–3.08 Å
Se ×2; neighbours 6 U at 2.94–3.06 Å
Volume 645.7 Å³ per formula unit, formation energy -3829 kJ/mol

---

CsMg14Cd
Space group P-6m2 (No. 187), 16 atoms in the conventional cell
Cell: a = 6.541 Å, c = 10.812 Å
Cs ×1; neighbours 18 Mg at 3.27–4.59 Å
Mg ×3; neighbours 10 Mg at 3.19–3.48 Å, 2 Cs at 3.27 Å
Mg ×3; neighbours 10 Mg at 3.11–3.37 Å, 2 Cd at 3.27 Å
Mg ×6; neighbours 10 Mg at 3.11–3.48 Å, 1 Cd at 3.12 Å, 1 Cs at 3.52 Å
Mg ×2; neighbours 12 Mg at 3.25–3.34 Å, 3 Cs at 4.59 Å
Cd ×1; neighbours 12 Mg at 3.12–3.27 Å
Volume 400.6 Å³ per formula unit, formation energy 251 kJ/mol
Same arrangement of atoms: RbMg14Ni, CsMg14Mo
*/

Copy the lines before this exactly.

Crystal structures (calculated, from a machine-learned potential, ±5 kJ/mol per atom)

NaH8BO7
Space group P-1 (No. 2), 34 atoms in the conventional cell
Cell: a = 6.651 Å, b = 6.970 Å, c = 7.228 Å, α = 69.99 °, β = 78.88 °, γ = 64.87 °
Na ×1; neighbours 6 O at 2.31–2.46 Å
Na ×1; neighbours 6 O at 2.32–2.40 Å
B ×2; neighbours 4 O at 1.43–1.50 Å
H ×2; neighbours 1 O at 0.97 Å
H ×2; neighbours 1 O at 0.98 Å
H ×2; neighbours 1 O at 0.97 Å
H ×2; neighbours 1 O at 0.98 Å
H ×2; neighbours 1 O at 0.97 Å
H ×2; neighbours 1 O at 0.97 Å
H ×2; neighbours 1 O at 0.98 Å
H ×2; neighbours 1 O at 0.96 Å
O ×2; neighbours 2 H at 0.97 Å, 2 Na at 2.40–2.46 Å
O ×2; neighbours 2 H at 0.97 Å, 2 Na at 2.31 Å
O ×2; neighbours 2 H at 0.97 Å, 1 Na at 2.35 Å
O ×2; neighbours 1 H at 0.98 Å, 1 B at 1.43 Å, 1 Na at 2.41 Å
O ×2; neighbours 1 H at 0.96 Å, 1 B at 1.46 Å
O ×2; neighbours 1 O at 1.46 Å, 1 B at 1.50 Å
O ×2; neighbours 1 O at 1.46 Å, 1 B at 1.48 Å
Volume 142.3 Å³ per formula unit, formation energy -2252 kJ/mol

---

CrU8Se17
Space group C2/m (No. 12), 52 atoms in the conventional cell
Cell: a = 13.828 Å, b = 8.769 Å, c = 10.874 Å, β = 101.62 °
U ×8; neighbours 8 Se at 2.87–3.06 Å
U ×4; neighbours 8 Se at 2.87–2.94 Å
U ×4; neighbours 8 Se at 2.84–3.08 Å
Cr ×2; neighbours 6 Se at 2.43–2.53 Å
Se ×8; neighbours 4 U at 2.88–2.96 Å
Se ×8; neighbours 1 Cr at 2.53 Å, 3 U at 2.84–3.04 Å
Se ×4; neighbours 4 U at 2.87–2.97 Å
Se ×4; neighbours 1 Cr at 2.43 Å, 3 U at 2.87 Å
Se ×4; neighbours 4 U at 2.90–2.93 Å
Se ×4; neighbours 4 U at 2.99–3.08 Å
Se ×2; neighbours 6 U at 2.94–3.06 Å
Volume 645.7 Å³ per formula unit, formation energy -3829 kJ/mol

---

CsMg14Cd
Space group P-6m2 (No. 187), 16 atoms in the conventional cell
Cell: a = 6.541 Å, c = 10.812 Å
Cs ×1; neighbours 18 Mg at 3.27–4.59 Å
Mg ×3; neighbours 10 Mg at 3.19–3.48 Å, 2 Cs at 3.27 Å
Mg ×3; neighbours 10 Mg at 3.11–3.37 Å, 2 Cd at 3.27 Å
Mg ×6; neighbours 10 Mg at 3.11–3.48 Å, 1 Cd at 3.12 Å, 1 Cs at 3.52 Å
Mg ×2; neighbours 12 Mg at 3.25–3.34 Å, 3 Cs at 4.59 Å
Cd ×1; neighbours 12 Mg at 3.12–3.27 Å
Volume 400.6 Å³ per formula unit, formation energy 251 kJ/mol
Same arrangement of atoms: RbMg14Ni, CsMg14Mo